tag:constraints.io,2013:/posts Constraints 2024-03-20T23:15:12Z tag:constraints.io,2013:Post/2097800 2024-03-20T16:38:52Z 2024-03-20T23:15:12Z Free German Test

To get my dopamine fix, I launched a new website last week! Free German Test helps you...to test your spoken German - FreeGermanTest.com

But it was not only to get dopamine. I built it partially to scratch the side-project itch and partially as an accompaniment to Deutsch Gym

It is simple - you are presented with 2 questions that you need to answer. Record your spoken German for 90-seconds answering them and submit it. Within 24 hours a German teacher will review your recording and send you your estimated CEFR level (A1-C2) as well as tips on how to improve. 

Who would use it? If you: 

  • are curious about your German level 
  • are going to do a Telc, TestDaF, or Goethe Exam 
  • are going to do your Citizenship Test
  • want to get feedback from a teacher on where your weak points are

then you may be interested in it. It's free as well.

If you speak any German, try it out!

Rónán Mc Guire
tag:constraints.io,2013:Post/1918632 2022-12-20T21:20:19Z 2023-01-19T12:54:10Z What Would Have Been Good to Know

There are a few things I wish I knew when I first started side-projects and companies. Below are four particularly important concepts that those in the startup world take for granted, but having spoken to people in other industries, I realised these concepts are not that widely known across sectors, or at least they are not given labels. Considering how useful they are, I think others would benefit from them. Hence this blog post. 

There are exceptions to #1 and #3 on the list. Some companies stay in hiding whilst doing R&D (exception to rule #1, Figma), don't talk to customers when developing a product, and some companies in traditionally difficult business models grow quickly and large (exception to rule #3 Web Summit). I think #4 is a solid concept that rules entrepreneurship. But the exceptions do not disprove the rule.

  1. Proving the concept ASAP

  2. The idea of iteration

  3. Not all business models are created equal

  4. Effort does not equal results 

1. Proving the Concept  

The startup crowd, and particularly Indie Hackers, have jumped all over this one: “if you are not embarrassed by your fist version you did not launch quickly enough” is a common refrain, and it is the problem the Minimum Viable Product (MVP) seeks to solve. 

The idea is in the name: launch quickly, and get your product in front of consumers ASAP. This aims to kill the perfectionist / procrastinator / fear in all of us that buries so many projects. 

Another phrase that comes to mind here: “You are 95% done, congrats - you only have 50% left!

Get that initial version out in the world with just enough to solve the basic problem you are trying to solve, without it being perfect or fully automated. Try to charge money for it. Whatever service or product you are create can be done manually in the background with a nice lick of paint up front to make it look good. Prove the concept first before spending more time on it.  

2. Iteration 

This is one that I was fairly oblivious to. If Silicon Valley has given the world anything it is this concept. 

After showing your product to customers, collect feedback, try to read between the lines because otherwise you will end up building a Homer Simpson car, implement those changes on the product and release it again. Then the cycle restarts. 

This is a lot of work and you need to be very proactive - no one else is going to do it. But this is generally seen as a key to the success of many startups. The trick is knowing how to implement changes without running off in disjointed directions. 

This concept mostly applies to software - it is hard to iterate on a 120-storey building when you have the fist 60 storeys finished. If you are in software, or you provide a service, take advantage of iteration.

3. Not all Business Models are Equal 

During university I started a business - bottling and selling organic argan oil. What I did not know was that not all business models are created equal. I thought that entrepreneurship is entrepreneurship. If you had a bit of gumption and were willing to do the work everything would even out in the end. You would become a big success no matter what industry you started off in. 

The naive mind of 21 year-old me was not for this world. It turns out some businesses take less effort to build, have less risk, and pay more did not realise this. 

People learn this by first trying the “worse” business models, and then moving upstream. 

When I look back at the projects & companies I have started, I fell into this typical ladder of entrepreneurship (someone first said something similar on twitter, if you know who send me the tweet and I'll link it) that goes something like the following. 

  1. Run events
  2. Start an import/export business. 
  3. Do freelancing / start an agency
  4. Start a software business

There are trade-offs in every case.


Running events is easy to get into and it is exciting - you create amazing memories for people and are the central node for a cool event-  but you will pay the piper in spades with stress, pain, endless emails and phone calls with vendors and acts. 


An import/export business takes a lot of capital, you pay your suppliers upfront and get paid on credit (there was a 60-working day / 3 months cashflow gap in my business), and the margins are low.


For freelancing/starting an agency the margins and lifestyle are much better, but your upper limit is more capped than a software business. 

Software Company

A software business is the most lucrative business of these, but it is the hardest to start. 

For a software company you can design your work life to mitigate stress as much as possible, work from anywhere, and have no immediate deadlines. But it won't be as adrenaline inducing as starting a concert, you will not meet as many interesting artists. But the margins are greater and wealth you can create is unlimited. 

4. Effort does not Equal Results 

We can break this into two parts: 

A) From a high level, putting long hours into building a company may not increase your chances of success. 

B) On a task-level, spending a lot of effort on the wrong tasks will not guarantee success.

A) Starting startups is complicated and unlike a lot of other activities, like tennis or surfing or chess. If you put a lot of effort into one of those activities, you are sure to improve your skills enormously. 

The same is not true for building companies, where you are at the whim of the market. You can work 100 hours a week on a company that makes bendy screwdrivers, but will not be any more likely to succeed than if you spent 50 hours per week on it. 

You may learn little, apart from now knowing that it is a bad idea to start a bendy screwdriver company. Contrary to a lot of startup advice, success probably teaches you more than failure does, and importantly, gives you more momentum.

This is all to say that you can put in many hours and much effort into building a startup and have shockingly little to show for it. Surf or play chess or practice tennis if you want to see results that correspond to your effort. 

The page is interrupted here by a data listing:
<<<
Crystal structure (computed, ±0.7 kcal/mol per atom)

Na3LiMo2O14
Space group P1 (No. 1), 40 atoms in the conventional cell
Cell: a = 8.326 Å, b = 8.664 Å, c = 10.270 Å, α = 113.62 °, β = 92.14 °, γ = 117.29 °
Na ×1 at 0.5858 0.0511 0.6229; neighbours 6 O at 2.26–2.97 Å
Na ×1 at 0.5608 0.5872 0.1144; neighbours 7 O at 2.34–2.84 Å
Na ×1 at 0.0678 0.1452 0.4494; neighbours 7 O at 2.34–2.91 Å
Na ×1 at 0.2718 0.0278 0.0666; neighbours 6 O at 2.31–2.61 Å
Na ×1 at 0.8211 0.5766 0.6050; neighbours 6 O at 2.27–2.72 Å
Na ×1 at 0.0357 0.2956 0.1017; neighbours 6 O at 2.28–2.68 Å
Li ×1 at 0.4796 0.4700 0.7117; neighbours 4 O at 1.86–2.08 Å
Li ×1 at 0.2472 0.7376 0.2193; neighbours 4 O at 1.86–2.09 Å
Mo ×1 at 0.2150 0.1120 0.7764; neighbours 4 O at 1.75–1.80 Å
Mo ×1 at 0.6682 0.0860 0.2937; neighbours 4 O at 1.74–1.80 Å
Mo ×1 at 0.4249 0.4796 0.3737; neighbours 5 O at 1.73–2.06 Å
Mo ×1 at 0.9360 0.5146 0.9026; neighbours 5 O at 1.72–2.04 Å
O ×1 at 0.2668 0.2634 0.9714; neighbours 1 Mo at 1.80 Å, 3 Na at 2.44–2.61 Å
O ×1 at 0.6914 0.2324 0.4847; neighbours 1 Mo at 1.80 Å, 2 Na at 2.36–2.42 Å
O ×1 at 0.2542 0.2468 0.6766; neighbours 1 Mo at 1.78 Å, 1 Li at 1.86 Å, 1 Na at 2.34 Å
O ×1 at 0.4266 0.9480 0.1962; neighbours 1 Mo at 1.78 Å, 1 Li at 1.87 Å, 1 Na at 2.31 Å
O ×1 at 0.9833 0.9099 0.7066; neighbours 1 Mo at 1.76 Å, 1 Na at 2.27 Å
O ×1 at 0.8026 0.2323 0.2178; neighbours 1 Mo at 1.74 Å, 1 Na at 2.28 Å
O ×1 at 0.3663 0.0201 0.7497; neighbours 1 Mo at 1.75 Å, 1 Na at 2.26 Å
O ×1 at 0.7484 0.9259 0.2820; neighbours 1 Mo at 1.76 Å, 2 Na at 2.36–2.46 Å
O ×1 at 0.3961 0.7070 0.4333; neighbours 1 O at 1.51 Å, 1 Mo at 1.95 Å, 1 Na at 2.44 Å
O ×1 at 0.7590 0.6148 0.9587; neighbours 1 O at 1.48 Å, 1 Mo at 2.02 Å, 1 Na at 2.34 Å
O ×1 at 0.5995 0.4820 0.2869; neighbours 1 Mo at 1.73 Å, 1 Na at 2.36 Å
O ×1 at 0.8848 0.2787 0.7819; neighbours 1 Mo at 1.74 Å, 1 Na at 2.32 Å
O ×1 at 0.2204 0.2446 0.2845; neighbours 1 Mo at 1.76 Å, 3 Na at 2.36–2.68 Å
O ×1 at 0.1176 0.6859 0.8704; neighbours 1 Mo at 1.72 Å, 1 Na at 2.45 Å
O ×1 at 0.5080 0.5208 0.5519; neighbours 1 Mo at 1.76 Å, 1 Li at 1.86 Å, 1 Na at 2.42 Å
O ×1 at 0.0165 0.5493 0.0802; neighbours 1 Mo at 1.77 Å, 1 Li at 1.86 Å, 1 Na at 2.37 Å
O ×1 at 0.4722 0.6818 0.8975; neighbours 1 O at 1.27 Å, 1 Li at 2.08 Å, 1 Na at 2.84 Å
O ×1 at 0.1168 0.8683 0.3547; neighbours 1 O at 1.28 Å, 1 Li at 2.09 Å, 1 Na at 2.43 Å
O ×1 at 0.5411 0.8575 0.9178; neighbours 2 O at 1.25–1.27 Å
O ×1 at 0.9947 0.7612 0.4010; neighbours 2 O at 1.25–1.28 Å, 1 Na at 2.91 Å
O ×1 at 0.6256 0.8987 0.8275; neighbours 1 O at 1.25 Å, 1 Na at 2.97 Å
O ×1 at 0.0024 0.6185 0.3959; neighbours 1 O at 1.25 Å, 1 Na at 2.72 Å
O ×1 at 0.8320 0.9833 0.5581; neighbours 2 Na at 2.43–2.44 Å
O ×1 at 0.5527 0.2307 0.0089; neighbours 2 Na at 2.47–2.80 Å
O ×1 at 0.7036 0.4852 0.7971; neighbours 1 O at 1.48 Å, 1 Li at 1.96 Å, 1 Mo at 2.04 Å, 1 Na at 2.48 Å
O ×1 at 0.3377 0.5961 0.2666; neighbours 1 O at 1.51 Å, 1 Li at 1.90 Å, 1 Mo at 2.06 Å, 2 Na at 2.47 Å
O ×1 at 0.0073 0.4128 0.5434; neighbours 2 Na at 2.42–2.49 Å
O ×1 at 0.9378 0.9293 0.0089; neighbours 2 Na at 2.47–2.61 Å
Volume 290.3 Å³ per formula unit, formation energy -522 kcal/mol
>>>
(end of the data)

B) We can dig down a bit into and apply this rule to individual tasks. Some weeks I have spent 10 hours in a week answering emails as they come in, and I have also spent 2.5 hours in a week answering emails in two different sessions; the result was the same - emails got answered and the recipients were satisfied. 

A startup person framed this in the urgent vs important paradigm. Some tasks are urgent while some are important, and these are two different things. 

Emails are kind of urgent (in that they should be answered in a reasonable amount of time), but they may not be important (in the sense that completing that task will not have a massive impact on your business). They just require a reasonably quick response. 

Some tasks are important but do not seem urgent. Such as doing that refactor that will open up more opportunities further down the line that could 10x your business. These are the tasks that people put off, as there is always an excuse to delay a painful taks like this, whereas the little “Gmail (1)” on your tab in Chrome needs to be answered now. 

Instead of wasting time answering emails consistently, I could focus on tasks that may not seem urgent, but are undeniably important, like that refactor. 

[calculated results, not part of this article]
<<<
# Crystal structure (computed, ±0.05 eV per atom)

### Zr3Fe8Si
Space group R3m (No. 160), 36 atoms in the conventional cell
Cell: a = 4.913 Å, c = 23.956 Å
Zr ×3 at 0.6667 0.3333 0.9573
Zr ×3 at 0.3333 0.6667 0.6717
Zr ×3 at 0.6667 0.3333 0.8297
Fe ×9 at 0.8335 0.6670 0.7297
Fe ×9 at 0.1673 0.3347 0.8940
Fe ×3 at 0.0000 0.0000 0.8115
Fe ×3 at 0.3333 0.6667 0.9786
Si ×3 at 0.3333 0.6667 0.7960
Volume 166.9 Å³ per formula unit, formation energy −2.48 eV per formula unit
Same arrangement of atoms: Zr3Co8Al, Zr3Mo8Ge, Ta3Co8Al, La3UAl8
>>>
-- end --

If you are not careful you can fill up your week with urgent but unimportant tasks that take a lot of time and effort, but will ultimately not yield results. This is a common but dangerous trap in business. Again, this is harder to do with things like tennis practice, or surfing, where you will get some payback for your efforts.  

Follow me on Twitter: https://twitter.com/_ronanmc

Rónán Mc Guire
tag:constraints.io,2013:Post/1657996 2021-02-24T09:30:48Z 2022-12-21T12:51:47Z The Ballymaloe Revolution

Or, how a relish gave us permission to love ourselves and our language.

Rónán Mc Guire
tag:constraints.io,2013:Post/1636200 2021-01-06T13:33:39Z 2022-12-21T12:10:49Z My First Year Building an Online Community

This is the origin story for Deutsch Gym, a German-language community I founded in February 2020.

Rónán Mc Guire